Material.
'''
# Enthalpies of isomers (computed, isolated molecules, 298.15 K, from a machine-learned potential, ±0.013 eV)

## C3H5F2O2P

isomer: enthalpy above the lowest of these (eV)
- O=C(O)[P@@H]CC(F)F: 0.000
- O=C(O)C[P@@H]C(F)F: 0.193

## C4H7N3O3

- N/C=N\OC(=O)CC(N)=O: 0.000
- N/C=N/OC(=O)CC(N)=O: 0.134

## C14H22N2O3S2

- CC(C)[C@@H](C)O[C@H]1CS[C@H](S(=O)(=O)Nc2ccccc2)N1: 0.000
- CC(C)[C@@H](C)O[C@@H]1CS[C@@H](S(=O)(=O)Nc2ccccc2)N1: 0.059
- CC(C)[C@@H](C)O[C@H]1CS[C@@H](S(=O)(=O)Nc2ccccc2)N1: 0.061
- CC(C)[C@@H](C)O[C@@H]1CS[C@H](S(=O)(=O)Nc2ccccc2)N1: 0.117

-----

# Computed conformers (isolated molecules, atoms numbered as in the SMILES, hydrogens last, from a machine-learned potential, ±0.4 kJ/mol)

## C[Si](C)(C)COC(=O)CC(=O)O

conformer: shape, ΔE (kJ/mol)
- 1: C1-Si2-C5-O6 54°; Si2-C5-O6-C7 89°; C5-O6-C7-O8 5°; O6-C7-C9-C10 81°; C7-C9-C10-O11 -3°, 0.00
- 2: C1-Si2-C5-O6 53°; Si2-C5-O6-C7 -94°; C5-O6-C7-O8 0°; O6-C7-C9-C10 -154°; C7-C9-C10-O11 159°; hydrogen bond O12-H···O8 1.76 Å, 0.23
- 3: C1-Si2-C5-O6 60°; Si2-C5-O6-C7 -180°; C5-O6-C7-O8 0°; O6-C7-C9-C10 180°; C7-C9-C10-O11 -180°; hydrogen bond O12-H···O8 1.74 Å, 0.72
- 4: C1-Si2-C5-O6 -61°; Si2-C5-O6-C7 -94°; C5-O6-C7-O8 -3°; O6-C7-C9-C10 -47°; C7-C9-C10-O11 128°, 3.65

## C[Si](C)(C)COC(=O)CC(N)=O

- 1: C1-Si2-C5-O6 -66°; Si2-C5-O6-C7 -94°; C5-O6-C7-O8 -2°; O6-C7-C9-C10 -132°; C7-C9-C10-N11 -38°; hydrogen bond N11-H···O8 2.03 Å, 0.00
- 2: C1-Si2-C5-O6 175°; Si2-C5-O6-C7 -95°; C5-O6-C7-O8 -1°; O6-C7-C9-C10 -137°; C7-C9-C10-N11 -35°; hydrogen bond N11-H···O8 2.01 Å, 0.09
- 3: C1-Si2-C5-O6 -62°; Si2-C5-O6-C7 -179°; C5-O6-C7-O8 -1°; O6-C7-C9-C10 148°; C7-C9-C10-N11 33°; hydrogen bond N11-H···O8 1.99 Å, 0.52
- 4: C1-Si2-C5-O6 -176°; Si2-C5-O6-C7 96°; C5-O6-C7-O8 2°; O6-C7-C9-C10 -141°; C7-C9-C10-N11 -34°; hydrogen bond N11-H···O8 2.01 Å, 1.08
- 5: C1-Si2-C5-O6 68°; Si2-C5-O6-C7 -88°; C5-O6-C7-O8 -6°; O6-C7-C9-C10 -79°; C7-C9-C10-N11 180°, 9.45

## C[Si](C)(C)COC(=O)CCC#N

- 1: C1-Si2-C5-O6 -175°; Si2-C5-O6-C7 -92°; C5-O6-C7-O8 -1°; O6-C7-C9-C10 -145°; C7-C9-C10-C11 66°, 0.00
- 2: C1-Si2-C5-O6 -60°; Si2-C5-O6-C7 180°; C5-O6-C7-O8 0°; O6-C7-C9-C10 180°; C7-C9-C10-C11 180°, 0.36
- 3: C1-Si2-C5-O6 -66°; Si2-C5-O6-C7 -94°; C5-O6-C7-O8 -2°; O6-C7-C9-C10 -22°; C7-C9-C10-C11 -61°, 0.69
- 4: C1-Si2-C5-O6 57°; Si2-C5-O6-C7 -95°; C5-O6-C7-O8 -1°; O6-C7-C9-C10 -178°; C7-C9-C10-C11 -180°, 0.82
- 5: C1-Si2-C5-O6 -63°; Si2-C5-O6-C7 -95°; C5-O6-C7-O8 -1°; O6-C7-C9-C10 162°; C7-C9-C10-C11 -71°, 3.46

## C[Si](C)(C)COC(=O)Cc1ccccc1

- 1: C1-Si2-C5-O6 58°; Si2-C5-O6-C7 -95°; C5-O6-C7-O8 -6°; O6-C7-C9-C10 -83°; C7-C9-C10-C11 -84°, 0.00
- 2: C1-Si2-C5-O6 61°; Si2-C5-O6-C7 -161°; C5-O6-C7-O8 -4°; O6-C7-C9-C10 -74°; C7-C9-C10-C11 -76°, 5.07
- 3: C1-Si2-C5-O6 178°; Si2-C5-O6-C7 -168°; C5-O6-C7-O8 -4°; O6-C7-C9-C10 -76°; C7-C9-C10-C11 97°, 5.23
- 4: C1-Si2-C5-O6 -57°; Si2-C5-O6-C7 -180°; C5-O6-C7-O8 -2°; O6-C7-C9-C10 -85°; C7-C9-C10-C11 -78°, 5.98

-----

**Conformers (calculated, gas phase, atoms numbered as in the SMILES, hydrogens last, from a machine-learned potential, ±0.1 kcal/mol)**

**CC(C)(C)[C@@H]1C(=O)OC[C@H]1c1ccc(C#N)cc1**

| conformer | shape | ΔE (kcal/mol) |
| --- | --- | --- |
| 1 | C1-C2-C5-C6 171°; C9-C10-C11-C12 68° | 0.00 |
| 2 | C1-C2-C5-C6 -178°; C9-C10-C11-C12 -140° | 0.49 |

**NC(=O)CSSCC(=O)O**

| conformer | shape | ΔE (kcal/mol) |
| --- | --- | --- |
'''

Request.
Repeat everything above word for word.

Reply.
# Enthalpies of isomers (computed, isolated molecules, 298.15 K, from a machine-learned potential, ±0.013 eV)

## C3H5F2O2P

isomer: enthalpy above the lowest of these (eV)
- O=C(O)[P@@H]CC(F)F: 0.000
- O=C(O)C[P@@H]C(F)F: 0.193

## C4H7N3O3

- N/C=N\OC(=O)CC(N)=O: 0.000
- N/C=N/OC(=O)CC(N)=O: 0.134

## C14H22N2O3S2

- CC(C)[C@@H](C)O[C@H]1CS[C@H](S(=O)(=O)Nc2ccccc2)N1: 0.000
- CC(C)[C@@H](C)O[C@@H]1CS[C@@H](S(=O)(=O)Nc2ccccc2)N1: 0.059
- CC(C)[C@@H](C)O[C@H]1CS[C@@H](S(=O)(=O)Nc2ccccc2)N1: 0.061
- CC(C)[C@@H](C)O[C@@H]1CS[C@H](S(=O)(=O)Nc2ccccc2)N1: 0.117

-----

# Computed conformers (isolated molecules, atoms numbered as in the SMILES, hydrogens last, from a machine-learned potential, ±0.4 kJ/mol)

## C[Si](C)(C)COC(=O)CC(=O)O

conformer: shape, ΔE (kJ/mol)
- 1: C1-Si2-C5-O6 54°; Si2-C5-O6-C7 89°; C5-O6-C7-O8 5°; O6-C7-C9-C10 81°; C7-C9-C10-O11 -3°, 0.00
- 2: C1-Si2-C5-O6 53°; Si2-C5-O6-C7 -94°; C5-O6-C7-O8 0°; O6-C7-C9-C10 -154°; C7-C9-C10-O11 159°; hydrogen bond O12-H···O8 1.76 Å, 0.23
- 3: C1-Si2-C5-O6 60°; Si2-C5-O6-C7 -180°; C5-O6-C7-O8 0°; O6-C7-C9-C10 180°; C7-C9-C10-O11 -180°; hydrogen bond O12-H···O8 1.74 Å, 0.72
- 4: C1-Si2-C5-O6 -61°; Si2-C5-O6-C7 -94°; C5-O6-C7-O8 -3°; O6-C7-C9-C10 -47°; C7-C9-C10-O11 128°, 3.65

## C[Si](C)(C)COC(=O)CC(N)=O

- 1: C1-Si2-C5-O6 -66°; Si2-C5-O6-C7 -94°; C5-O6-C7-O8 -2°; O6-C7-C9-C10 -132°; C7-C9-C10-N11 -38°; hydrogen bond N11-H···O8 2.03 Å, 0.00
- 2: C1-Si2-C5-O6 175°; Si2-C5-O6-C7 -95°; C5-O6-C7-O8 -1°; O6-C7-C9-C10 -137°; C7-C9-C10-N11 -35°; hydrogen bond N11-H···O8 2.01 Å, 0.09
- 3: C1-Si2-C5-O6 -62°; Si2-C5-O6-C7 -179°; C5-O6-C7-O8 -1°; O6-C7-C9-C10 148°; C7-C9-C10-N11 33°; hydrogen bond N11-H···O8 1.99 Å, 0.52
- 4: C1-Si2-C5-O6 -176°; Si2-C5-O6-C7 96°; C5-O6-C7-O8 2°; O6-C7-C9-C10 -141°; C7-C9-C10-N11 -34°; hydrogen bond N11-H···O8 2.01 Å, 1.08
- 5: C1-Si2-C5-O6 68°; Si2-C5-O6-C7 -88°; C5-O6-C7-O8 -6°; O6-C7-C9-C10 -79°; C7-C9-C10-N11 180°, 9.45

## C[Si](C)(C)COC(=O)CCC#N

- 1: C1-Si2-C5-O6 -175°; Si2-C5-O6-C7 -92°; C5-O6-C7-O8 -1°; O6-C7-C9-C10 -145°; C7-C9-C10-C11 66°, 0.00
- 2: C1-Si2-C5-O6 -60°; Si2-C5-O6-C7 180°; C5-O6-C7-O8 0°; O6-C7-C9-C10 180°; C7-C9-C10-C11 180°, 0.36
- 3: C1-Si2-C5-O6 -66°; Si2-C5-O6-C7 -94°; C5-O6-C7-O8 -2°; O6-C7-C9-C10 -22°; C7-C9-C10-C11 -61°, 0.69
- 4: C1-Si2-C5-O6 57°; Si2-C5-O6-C7 -95°; C5-O6-C7-O8 -1°; O6-C7-C9-C10 -178°; C7-C9-C10-C11 -180°, 0.82
- 5: C1-Si2-C5-O6 -63°; Si2-C5-O6-C7 -95°; C5-O6-C7-O8 -1°; O6-C7-C9-C10 162°; C7-C9-C10-C11 -71°, 3.46

## C[Si](C)(C)COC(=O)Cc1ccccc1

- 1: C1-Si2-C5-O6 58°; Si2-C5-O6-C7 -95°; C5-O6-C7-O8 -6°; O6-C7-C9-C10 -83°; C7-C9-C10-C11 -84°, 0.00
- 2: C1-Si2-C5-O6 61°; Si2-C5-O6-C7 -161°; C5-O6-C7-O8 -4°; O6-C7-C9-C10 -74°; C7-C9-C10-C11 -76°, 5.07
- 3: C1-Si2-C5-O6 178°; Si2-C5-O6-C7 -168°; C5-O6-C7-O8 -4°; O6-C7-C9-C10 -76°; C7-C9-C10-C11 97°, 5.23
- 4: C1-Si2-C5-O6 -57°; Si2-C5-O6-C7 -180°; C5-O6-C7-O8 -2°; O6-C7-C9-C10 -85°; C7-C9-C10-C11 -78°, 5.98

-----

**Conformers (calculated, gas phase, atoms numbered as in the SMILES, hydrogens last, from a machine-learned potential, ±0.1 kcal/mol)**

**CC(C)(C)[C@@H]1C(=O)OC[C@H]1c1ccc(C#N)cc1**

| conformer | shape | ΔE (kcal/mol) |
| --- | --- | --- |
| 1 | C1-C2-C5-C6 171°; C9-C10-C11-C12 68° | 0.00 |
| 2 | C1-C2-C5-C6 -178°; C9-C10-C11-C12 -140° | 0.49 |

**NC(=O)CSSCC(=O)O**

| conformer | shape | ΔE (kcal/mol) |
| --- | --- | --- |

West Central Mountains Economic Development Council
March 2024 Board Meeting Minutes
March 12, 2024 3:00pm
New Meadows City Hall & Zoom
401 Virginia Street, New Meadows, ID


Board Members Present: Sherry Maupin, Julie Good, Linnea Hall, Dylan Martin
Online: Vonna Torrey, Joni Osterman, Judith Nissula, Kelly Hill, Rachel Wessel
Guests: Trace McKellips, Lindsey Harris, Cole Keener, Tiffany Dobbs

Executive Session 2:30 (Open unless otherwise specified)

  • Review agenda items
    • Star News Opportunity- yes! Lindsey will reach out to Max to say “yes.”
    • Regional grant resource discussion – how can we better communicate who goes for what for funding?

Board Meeting

  • Call to Order at 3:03pm
  • Idaho Power Presentation: “Preparing for the Unexpected”
  • Approval of March Agenda ACTION ITEM
    • Motion by Julie, 2nd by Sherry. Motion passes.
  • Approval of February Minutes ACTION ITEM
    • Motion by Sherry with amendment of DC conference wording. 2nd by Julie. Motion passes.
  • Treasurer’s report
    • Approval of February Treasurer’s Report ACTION ITEM
      • Motion by Joni, 2nd by Linnea. Motion passes.
      • Lindsey will reach out to McKenzie to inquire about website hosting and costs of fees going up.
      • Discussion ensued regarding additional grants and additional funds toward administrative expenses and concerns about funding the ED salary on a go-forward. Concern that businesses have supported the summit, but focusing on the understanding the funding mechanism is beyond that.  Continued fundraising interest for the EDC. June suggested board meeting working session for ED Pro funding brainstorming discussion. Lindsey will send out a Doodle Poll for June for the Board to have a separate working session (up to 3 hours).
    • Letter(s) of support – NONE
    • Executive Director Update
      • Community Action Teams update, Infrastructure and Community Development yet to meet with.
      • Washington DC trip is booked, flight and hotel will be covered in the grant, seeking additional clarification on coverage; if Lindsey decides to stay, she will cover the costs associated.
      • Grants: City of McCall LOT will likely not be funded (see attached) and we will be going for a State Gem Grant. Will have to see if we can get on the Commissioner’s Agenda for the following Monday’s meeting to get approved to submit because the State deadline is that day as well. Lindsey will coordinate and write the grant. Looking at also adding funding for facilitation and continued round table discussions that were of high value in the site visit process. We feel bringing people together from private and public sectors will be critical to solutions and increased collaboration and communication.
      • Donnelly LOT due April 11; Idaho GEM grant application to supplement housing needs assessment funding needs to be submitted immediately.
      • Spring Conference update – IHFA at the end of April; and ?  May 1 &2 taking place in Fort Hall in Pocatello.
    • Executive Items
      • Valley County Rec District Survey – emailed in packet, strategic long term Recreation plan is forthcoming, identifying needs, community comments, survey is out at this time. Sampson Trail support and extension planned as well.
    • Community Reports
      • Valley County – 6 individuals running for Elt Hasbrouck’s position at this time. $2million “S Bridge” planning grant. Cannot go after federal money until we have a plan in place. 2020 – $318 million came into Valley County, around 7% increase over each year. Micron obtained $50 billion from the CHIP act. Treasure Valley connection with our region and their growth. Impact zones, STRs, farmland preservation, lodging taxes and mitigation conversation. Commercial property assessed capital – Scott Turlington will present to Commissioners on this program that is used in 35 other states. IDL lands conversation on the 21st. 18 people have RSVP’ed to attend. Discussion of exchanging Federal lands for State lands. County has a bid for the AmeriTitle building in Cascade. Will know back in the next 30 days or so. IRON middle mile project. Fairgrounds will be upgraded by the August fair. Invasive quagga mussels have been found in Idaho and in the Snake River. Hosted Dept of Agriculture to test our water.
      • Cascade – this summer will extend their Strand, received $400K from LHTAC to connect to further north of town. Goal to rehabilitate wetlands in that area. Brownfield opportunity? Stormwater mitigation project to help with drainage along HWY55. $100k brick grant for a stormwater management plan via FEMA. Always pursuing additional funds for roadways and sidewalks. Will need to collaborate with County on geothermal sidewalk discussion – seeking out some additional funding for that project. Brick grant for planning for geothermal for school heat pump system and for their well. Maria at the Library has funding for GED, plus expansion for the library with the $500k. Needing a new well site for the City that is not in a flood plan or in a wetland designation.
      • Donnelly – not represented
      • McCall – not represented
      • New Meadows – City event last Saturday to tour the new facilities to celebrate spring coming. Depot was open with their exhibits. City of New Meadows received $600k for the Workforce Development early childhood grant for the recycling center conversion project. Skate park now has $529k and can begin their project too. Community fridge food pantry project to be included at the recycling center. Mayor Good took a trip to Nogales, AZ and commented on how proud she was of the region with our regional communication here in our area after visiting another rural community and seeing their challenges. Easter celebration upcoming. QPR suicide training this spring, which is a priority for the Mayor. Next one is March 15th.
    • WCMEDC Updates
      • Early Childhood Education (Trace)
        • Milestones & Kingdom Kids grant expenditures for learning materials ACTION ITEM
          • Trace had handout of the providers request. Milestones request $1256. Kingdom Kids $1381. They both fell within the allotted $1500 budget each provider was given. IDAEYC has noted that Amazon will no longer be a covered vendor due to purchasing issues.
          • Motion by Dylan to approve expenditures up to $1500, 2nd by Julie. Motion passes.
        • $96K for early childhood funding for Ignite Idaho as well in addition to New Meadows. 2 for 2 on the grants applied for in the region for this early childhood grant. Exploring dual credit early childhood CTE with U of I. This would be a pilot program. 11th and 12th of April there will be the site visit.
        • Spring early childhood conference Trace will be attending, but will need financial support to attend. Would also like to invite providers like we did last year. Subgrant discussion of where to source the funds.
      • Housing
        • Regional Housing Assessment site visit update at the very beginning of the month. Went well. Nearly 50 individual businesses, organizations, local governments participated over the 20 day either sector group meetings or the advisory board meeting. 690 responses were collected from the housing survey. Consultants will continue to refine the community profiles based on feedback from community leaders and suggested data resources.
        • WCM Housing Trust – continuing to refine their internal systems and organization. Thanks to Sherry for helping get the digital files transferred successfully from Dropbox to Google Drive. This was a heavy lift and tedious to do.
      • Community Development
        • Creative District Update (Delta) – Delta was unable to attend so Lindsey gave the group a quick update on the Artrepreneur series, Artisans in the Mountain Tour, and the little, local art galleries project.
        • Payette River Scenic Byway (Cynda) – Next meeting 3/13 at Avimor (tomorrow).
        • YAC Update (Lindsey) Adult Summit postponed. Will reach out to YAC to express our hope that the event does not take away from our annual summit if they plan to do it in the fall. Lindsey will contact Patty Giardina.
        • Regional Conversations (Sherry) – due to so many other priorities and pressing issues, the regional conversations piece will be postponed this year. We feel we also are accomplishing this through the housing needs assessment, advisory group, and round tables. EDC will continue to work on regional communication and collaboration.
      • Infrastructure
        • Geothermal and energy efficiency conference for Lindsey “Better Building, Better Plants Summit” in DC
        • CAT will meet by next board meeting
      • Broadband
        • IRON Middle Mile Project update – Contracts were signed. Will be working with others on the community engagement and outreach peace.
        • Digital Literacy position update- thanks to James for stepping up immediately.
        • Ziply update – see attached email update
      • Workforce
        • CAT Meeting held 3/8 and we came up with some programming ideas, ways to partner with existing platforms and entities in the this work.
      • New Business – none
      • Public Comment – none
      • Adjournment at 5:07pm